## Bond strengths, calculated (isolated molecules, 298.15 K, ±0.4 kcal/mol)

### ClCC1CCCCN1

bond	radicals formed	bond dissociation enthalpy (kcal/mol)
C-Cl	[Cl] + [CH2]C1CCCCN1	86.4
C-C	[CH2]Cl + [CH]1CCCCN1	83.6
C-H	Cl[CH]C1CCCCN1 + [H]	99.2
C-H	ClC[C]1CCCCN1 + [H]	89.0
C-H	ClCC1[CH]CCCN1 + [H]	100.8
C-H	ClCC1C[CH]CCN1 + [H]	99.2
C-H	ClCC1CC[CH]CN1 + [H]	100.6
C-H	ClCC1CCC[CH]N1 + [H]	92.2
N-H	ClCC1CCCC[N]1 + [H]	96.0

### CCCC(=O)NCCl

bond	radicals formed	bond dissociation enthalpy (kcal/mol)
C-C	[CH3] + [CH2]CC(=O)NCCl	90.0
C-C	[CH2]C + [CH2]C(=O)NCCl	87.5
C-C	[CH2]CC + O=[C]NCCl	89.5
C-N	CCC[C]=O + [NH]CCl	96.2
C-N	CCCC([NH])=O + [CH2]Cl	94.9
C-Cl	[CH2]NC(=O)CCC + [Cl]	78.4
C-H	[CH2]CCC(=O)NCCl + [H]	101.7
C-H	C[CH]CC(=O)NCCl + [H]	99.3
C-H	CC[CH]C(=O)NCCl + [H]	94.1
N-H	CCCC(=O)[N]CCl + [H]	109.4
C-H	CCCC(=O)N[CH]Cl + [H]	94.9

### C=Cc1ncccc1N

bond	radicals formed	bond dissociation enthalpy (kcal/mol)
C-C	[CH]=C + Nc1[c]nccc1	110.5
C-N	C=Cc1[c]cccn1 + [NH2]	102.8
C-H	[CH]=Cc1ncccc1N + [H]	108.7
C-H	C=[C]c1ncccc1N + [H]	102.7
C-H	C=Cc1n[c]ccc1N + [H]	107.6
C-H	C=Cc1nc[c]cc1N + [H]	113.1
C-H	C=Cc1ncc[c]c1N + [H]	112.5
N-H	C=Cc1ncccc1[NH] + [H]	89.3

### Fc1ncsc1Cl

bond	radicals formed	bond dissociation enthalpy (kcal/mol)
C-F	[F] + Clc1[c]ncs1	127.0
C-Cl	Fc1[c]scn1 + [Cl]	98.2
C-H	Fc1n[c]sc1Cl + [H]	112.1

### ON=CF

bond	radicals formed	bond dissociation enthalpy (kcal/mol)
N-O	[OH] + [N]=CF	65.0
C-F	[CH]=NO + [F]	119.5
O-H	[O]N=CF + [H]	88.5
C-H	ON=[C]F + [H]	111.3

### CC1CC1C1CO1

bond	radicals formed	bond dissociation enthalpy (kcal/mol)
C-C	[CH3] + [CH]1CC1C1CO1	99.2
C-C	CC1[CH]C1 + [CH]1CO1	105.8
C-H	[CH2]C1CC1C1CO1 + [H]	98.6
C-H	C[C]1CC1C1CO1 + [H]	106.2
C-H	CC1[CH]C1C1CO1 + [H]	109.5
C-H	CC1C[C]1C1CO1 + [H]	105.8
C-H	CC1CC1[C]1CO1 + [H]	101.4
C-H	CC1CC1C1[CH]O1 + [H]	104.0

### C#CC1C=CC=CC=C1

bond	radicals formed	bond dissociation enthalpy (kcal/mol)
C-C	[C]#C + [CH]1C=CC=CC=C1	98.1
C-H	[C]#CC1C=CC=CC=C1 + [H]	133.5
C-H	C#C[C]1C=CC=CC=C1 + [H]	69.2
C-H	C#CC1[C]=CC=CC=C1 + [H]	111.3
C-H	C#CC1C=[C]C=CC=C1 + [H]	107.6
C-H	C#CC1C=C[C]=CC=C1 + [H]	108.3

### CCOCCl

bond	radicals formed	bond dissociation enthalpy (kcal/mol)
C-C	[CH3] + [CH2]OCCl	89.4
C-O	[CH2]C + [O]CCl	86.3
C-O	CC[O] + [CH2]Cl	86.7
C-Cl	[CH2]OCC + [Cl]	83.5
C-H	[CH2]COCCl + [H]	102.8
C-H	C[CH]OCCl + [H]	96.6
C-H	CCO[CH]Cl + [H]	96.3

Keep only the lines further up with "Bond".

## Bond strengths, calculated (isolated molecules, 298.15 K, ±0.4 kcal/mol)

After ten years of dismissing the complaints of Catholic parents concerning the secularization of religious education in their Catholic schools, certain voices can now be heard lamenting the self-destruct pattern that still threatens the continued existence of Catholic education. Catholic elementary and secondary schools churning out more and more religious illiterates or also-known-as "Communal Catholics" (these latter hanging very loosely to the "institutional Church" are sometimes called "Omega Point Catholics"), have obviously failed in their prime purpose — to help form youth in the Catholic Faith and tradition.

Fr. Alfred McBride, of the NCEA Office in Washington, admits that students emerging from Catholic religion classes today are "more personalized than institutional" — that is to say, if we are allowed to translate, they have been educated in philosophies and attitudes disdaining fidelity to Catholic doctrine and obedience to the Teaching Authority of the Church. Disastrous catechetical methodologies have, in fact, continued to be adopted in Catholic schools on the faulty philosophical premise that "indoctrination has become not only undesirable but impossible." These words of a leading religious educator sound strange at a time in world history when rampant indoctrination in false ideologies and religious cultism is more successful than ever before, but such sloganizing has served very effectively this past decade to stifle the teaching of the Articles of Catholic Faith to Catholic children. Indoctrination in the Articles of the Catholic Creed is of the very essence of sound Catechetics, and it is ironic that "indoctrination" continues to be a dirty word in the mouths of the same "professional educators" who have specialized in indoctrinating Catholic youth in the "new sexual morality."

Should it not be a matter for profound concern that the same kind of pagan sex education given adults by the authors of the CTSA Study Human Sexuality (headed by dissenter theologian Fr. Anthony Kosnik of Sts. Cyril and Methodius Seminary, Orchard Lake, Mich.) is the same vintage sex education given Catholic youth via programs in Family Life education that have proliferated in Catholic schools this past decade? In sanctioning masturbation, premarital sex, contraception, abortion, homosexuality, bestiality, and yet other sexual perversions, the CTSA Study has literally focused attention on the ideal of "wholesome sexuality" that has been reflected in the corrupting sex education programs actually operative in both public and parochial schools.

For the situation in parochial schools and CCD programs, we now have an interesting confirmation in the candid essay "One Religious Educator's Reaction to 'Human Sexuality' " which appeared in The Living Light, (Volume 14, Winter, 1977). The essay is written by Fr. James DiGiacomo, S.J., one of the leading lights in modern religious education and who has published widely.

Is Fr. DiGiacomo outraged by the CTSA Study? Why, no. He regards the book as a "wholesome and valuable contribution to the continuing dialogue that goes on in the church community and among concerned parents and educators of all persuasions." For him, it is a "courageous and valuable book." This, recall, is the same book which one Roman theologian (Msgr. John F. McCarthy, J.C.D.. S.T.D.) accurately labelled as "pornological, scandalous, and offensive to those who love God." But top American catechist Fr. DiGiacomo (he is also an expert in "encounter methodology") has more to offer us (though somewhat lackadaisically):

"It is possible that the CTSA committee is wrong in some of its conclusions, maybe even in its premises. Any religious educator or counsellor or confessor has to take stock before accepting the book's positions and applying them in his ministry. There is no easy way out here, unless one wants to accept uncritically the condemnations that have issued from some chanceries. That might be politic, but it would not be sound educational or pastoral practice. Make no mistake about it: the committee (and you?) are taking positions which, though acceptable to growing numbers of our contemporaries, are demonstrably out of the mainstream of traditional Catholic teaching on sexuality. It may well be that it is time for the tradition to move in this direction, and it may be that the Spirit is calling us to do no less. In this case you and the committee will be part of the wave of the future. If not, then church historians may some day relegate you to the ranks of deviants who yielded too much at a time of critical stress and who served the community neither wisely nor well."

The above is assuredly a remarkable example of doctrinal and moral fence-sitting, even for our hypocritical times. A thorough reading of Fr. DiGiacomo's review reveals that he has much enthusiasm for "meeting the needs" of young people and very little enthusiasm for the "absolutist" moral teaching of Jesus Christ on sexual matters. We should not be surprised at this, however. As he himself proceeded to explain (with particular reference to the CTSA Study's position on premarital intercourse):

"This is fairly old stuff, and rather conservative in comparison with many other moral approaches; but it is rather new for Catholics. Or, should we say, it is something new for Catholics to be saying in print. A great many Catholic priests, educators and counsellors will find nothing disturbing in "Human Sexuality", but rather a printed version of what they have been thinking and saying and even teaching for years. And many of the not-so-simple faithful, who reached the same conclusions as private persons long ago, will wonder what all the shouting is about" (page 619).

Fr. DiGiacomo can be heard on National Catholic Reporter cassettes telling parents and teachers "How to Teach Religion Effectively to Today's Youth." He has been a professor of religious education in Fordham's graduate institute and is the author of the 'Conscience and Concern' catechetical series (Holt, Rinehart and Winston, 1969) which many Catholic parents found doctrinally objectionable and morally offensive. The Sexuality volume in this series was saturated with situation ethics and the thoroughly naturalistic views of Dr. Lester Kirkendall, a leading American Humanist and pro-SIECUS sex educator. Winston Press is now (1978) trumpeting Fr. DiGiacomo's latest 'Encounter' series of high school religion texts which claims to be able to induce students "to experience the evangelization or conversion process for themselves" and to "achieve the fullness of evolution as human beings" by arriving at "Omega Point."

There can be no doubt concerning Fr. DiGiacomo's credentials as a leading religious educator and professional catechist. His own catechetical texts provide ample proof - were it needed - that he is to be believed when he tells us that the unCatholic views on sexual morality found in the CTSA Study have been shared and taught for many years in Catholic classrooms. It is evident that the degeneration of Catholic religious teaching into the putrid morality and prurient sexology of the CTSA Study is but one consequence of the neo-Modernism influencing catechesis in our time.

Many Catholic parents have sensed this appalling development and have lost confidence in Catholic education. They owe, nevertheless, a debt of gratitude to Fr. DiGiacomo for confirming in cold print their decision to withdraw their children by the hundreds of thousands from Catholic schools contaminated by corrupting sex education programs. Sad to say, some of the youth who have been indoctrinated in the permissive sexual attitudes favored by the CTSA Study authors, now appear among the statistics given in articles entitled "Why Johnny Can't Believe."

If Catholic education is to be truly renewed in our day and the confidence of the laity restored in their schools at all levels, there must be a return to the Church's firm teaching an sexual ethics and to the Church's norms of chastity and modesty in the treatment of human sexuality. Ω

About Dr. James Likoudis
James Likoudis is an expert in Catholic apologetics. He is the author of several books dealing with Catholic-Eastern Orthodox relations, including his most recent "The Divine Primacy of the Bishop of Rome and Modern Eastern Orthodoxy: Letters to a Greek Orthodox on the Unity of the Church." He has written many articles published by various religious papers and magazines.
He can be reached at:, or visit  Dr. James Likoudis' Homepage